Bowlin’ for the Brain
-- calculated results --
'''
Computed electron affinities of radicals (isolated molecules, 298.15 K, ±3 kJ/mol):

radical: anion | electron affinity (kJ/mol)
CC(C)(C)c1cc(O)nc(C[NH])c1: CC(C)(C)c1cc(O)nc(C[NH-])c1 | 102.8
CC(C)(C)c1cc(C(=O)O)cc(C[NH])n1: CC(C)(C)c1cc(C(=O)O)cc(C[NH-])n1 | 129.7
CC(C)(C)c1cc([NH])nc(-c2ccccc2)c1: CC(C)(C)c1cc([NH-])nc(-c2ccccc2)c1 | 208.6
CC(C)(C)c1cc([O])nc(CN)c1: CC(C)(C)c1cc([O-])nc(CN)c1 | 268.6
CC(C)(C)c1cc(C(F)(F)F)cc([S])n1: CC(C)(C)c1cc(C(F)(F)F)cc([S-])n1 | 290.6
CC(C)(C)c1cc(C([O])=O)cc(CN)n1: CC(C)(C)c1cc(C(=O)[O-])cc(CN)n1 | 380.7

-----

Electron affinities of radicals, computed (isolated molecules, 298.15 K, machine-learned potential, ±2 kJ/mol)

radical,anion,electron affinity (kJ/mol)
COP(C)(=O)O[CH]C(=O)O,COP(C)(=O)O[CH-]C(=O)O,200
COP(C)(=O)OCC([O])=O,COP(C)(=O)OCC(=O)[O-],385
COP(C)(=O)O[CH]C=O,COP(C)(=O)O[CH-]C=O,213
COP(C)(=O)OCC[O],COP(C)(=O)OCC[O-],240

-----

**Bond lengths and angles (computed, isolated molecules, atoms numbered as in the SMILES, hydrogens last)**

**CC/C=C(\c1ccc(N)cc1)C1CC1**

bond	length (Å)
C1-C2	1.527
C2-C3	1.499
C3=C4	1.342
C4-C5	1.483
C5:C6	1.398
C6:C7	1.387
C7:C8	1.396
C8-N9	1.398
C8:C10	1.395
C10:C11	1.388
C4-C12	1.490
C12-C13	1.512
C13-C14	1.502
C11:C5	1.397
C14-C12	1.499

angle	value (degrees)
C1-C2-C3	111.0
C2-C3-C4	127.5
C3-C4-C5	123.1
C3-C4-C12	122.1
C5-C4-C12	114.8
C4-C5-C6	121.1
C4-C5-C11	121.4
C6-C5-C11	117.5
C5-C6-C7	121.4
C6-C7-C8	120.6
C7-C8-N9	120.7
C7-C8-C10	118.5
N9-C8-C10	120.8
C8-C10-C11	120.5

**FC(F)c1ccc[nH]1**

bond	length (Å)
F1-C2	1.366
C2-F3	1.366
C2-C4	1.474
C4:C5	1.374
C5:C6	1.419
C6:C7	1.374
C7:N8	1.365
N8:C4	1.368

angle	value (degrees)
F1-C2-F3	105.3
F1-C2-C4	111.3
F3-C2-C4	111.2
C2-C4-C5	129.9
C2-C4-N8	122.0
C5-C4-N8	108.1
C4-C5-C6	107.2
C5-C6-C7	107.2
C6-C7-N8	108.1
C7-N8-C4	109.4

**C=CC[C@H](O)[C@H](O)CC#N**

bond	length (Å)
C1=C2	1.332
C2-C3	1.496
C3-C4	1.520
C4-O5	1.414
C4-C6	1.524
C6-O7	1.418
C6-C8	1.531
C8-C9	1.460
C9#N10	1.157

angle	value (degrees)
C1-C2-C3	124.3
C2-C3-C4	112.9
C3-C4-O5	107.2
C3-C4-C6	114.0
O5-C4-C6	110.2
C4-C6-O7	104.7
C4-C6-C8	111.9
O7-C6-C8	111.1
C6-C8-C9	109.8
C8-C9-N10	175.5

**C=CC[C@H](O)[C@@H](O)CC#N**

bond	length (Å)
C1=C2	1.334
C2-C3	1.497
C3-C4	1.526
C4-O5	1.423
C4-C6	1.523
C6-O7	1.409
C6-C8	1.535
C8-C9	1.461
C9#N10	1.156

angle	value (degrees)
C1-C2-C3	123.9
C2-C3-C4	110.6
C3-C4-O5	111.1
C3-C4-C6	112.1
O5-C4-C6	105.1
C4-C6-O7	110.7
C4-C6-C8	111.7
O7-C6-C8	109.3
C6-C8-C9	111.7
C8-C9-N10	177.3
'''
March 8, 2019
New Ulm Knowledge Bowlers have been kicking it at competition with three first places.
The article is interrupted here by a data listing:
/*
Enthalpies of isomers, computed (gas phase, 298.15 K)

C5H10F2NP (±0.4 kcal/mol):

| isomer | relative enthalpy (kcal/mol) |
| --- | --- |
| CP(C)CC(=N)C(F)F | 0.0 |
| CP(C)/C=N/CC(F)F | 6.3 |
| CP(C)[N@]1C[C@H]1C(F)F | 12.3 |
| CP(C)[C@H]1C[N@]1C(F)F | 17.0 |

C6H7NO3 (±0.5 kcal/mol):

| isomer | relative enthalpy (kcal/mol) |
| --- | --- |
| CC(=O)[C@H]1CC(=O)NC1=O | 0.0 |
| CCc1cnc(C(=O)O)o1 | 20.0 |
| CC(=O)c1coc(CO)n1 | 36.2 |
| CC(=O)CC(=O)[C@H](O)C#N | 39.6 |
| N#CCC(=O)C[C@H](O)C=O | 41.5 |
| CO[C@H]1C[C@H](C#N)OC1=O | 43.8 |
| N#CCOC(=O)/C=C/CO | 47.8 |
| COC(=O)CO/C=C\C#N | 50.9 |
| N#CC(=O)/C=C/[C@H](O)CO | 56.9 |
| O=CCC(=O)/N=C/[C@H]1CO1 | 72.2 |
| O=C=C(CC1CC1)[N+](=O)[O-] | 127.9 |
| CC#CC[C@H](C=O)[N+](=O)[O-] | 130.8 |

C4H3F3N2 (±0.4 kcal/mol):

| isomer | relative enthalpy (kcal/mol) |
| --- | --- |
| FC(F)(F)c1c[nH]cn1 | 0.0 |
| FC(F)(F)c1cnc[nH]1 | 1.8 |
| FC(F)(F)c1cc[nH]n1 | 12.4 |
| FC(F)(F)c1ccn[nH]1 | 13.8 |

C5H9BrN2O (±0.19 kcal/mol):

| isomer | relative enthalpy (kcal/mol) |
| --- | --- |
| CC(=O)NC/C=N/CBr | 0.0 |
| CC(=O)NC/C=N\CBr | 4.4 |

C10H13NO (±0.2 kcal/mol):

| isomer | relative enthalpy (kcal/mol) |
| --- | --- |
| C=CCC(=C)CO/C=C\CC#N | 0.0 |
| C=CCC(=C)CO/C=C/CC#N | 0.1 |

C10H16S (±0.2 kcal/mol):

| isomer | relative enthalpy (kcal/mol) |
| --- | --- |
| CC#C[C@@H]1CC[C@@H](SC)CC1 | 0.0 |
| CC#C[C@@H]1CC[C@H](SC)CC1 | 0.8 |

C19H29N3O (±0.3 kcal/mol):

| isomer | relative enthalpy (kcal/mol) |
| --- | --- |
| C=CC[C@H](C)C(=C)c1cnn(CC(=O)[C@H]2CCC[C@@H](C)[C@@H]2C)n1 | 0.0 |
| C=CC[C@H](C)C(=C)c1cnn(CC(=O)[C@H]2CCC[C@H](C)[C@@H]2C)n1 | 0.7 |
| C=CC[C@H](C)C(=C)c1cnn(CC(=O)[C@H]2CCC[C@H](C)[C@H]2C)n1 | 1.0 |
| C=CC[C@H](C)C(=C)c1cnn(CC(=O)[C@H]2CCC[C@@H](C)[C@H]2C)n1 | 1.4 |

C5H8O3S (±0.19 kcal/mol):

| isomer | relative enthalpy (kcal/mol) |
| --- | --- |
| CC(=O)/C=C(\O)[S@](C)=O | 0.0 |
| CC(=O)/C=C(/O)[S@](C)=O | 0.5 |
*/
New Ulm Knowledge Bowl
The new year has come and with it, the Knowledge Bowl season. Starting off the season with a record of two first places and one second place out of the three meets, the New Ulm Purple team has been at its best, with an all-time regional record of 138 points. Last year, the New Ulm Purple and New Ulm White made it to state. At state, White got tenth place and Purple got thirteenth place. This year, the team is hoping to go again.
The New Ulm Knowledge Bowl teams have not always been this great. The New Ulm Knowledge Bowl program started in 2005 with a measly 6 members. It has since grown to 28 members. In the recent years, many of the new members have come from the Junior High team. The Junior High team allows students to get a feel for the program before they join the Senior High Knowledge Bowl teams.
The current New Ulm record is three first places and one second place out of four meets. The New Ulm Knowledge Bowl program consists of six teams: New Ulm Purple, New Ulm White, New Ulm Crimson, New Ulm Red, New Ulm Green, and New Ulm Blue, with each team consisting of four to six members.

Knowledge Bowl is a quiz based game where students test their “knowledge” of a wide variety of different subjects. Generally, Knowledge Bowl meets start off with a written round consisting of 60 multiple-choice questions which can be taken by five of the team members. After the written test is scored the teams will be ranked according to their performance. The teams in first, second, and third are placed in Room #1; the fourth, fifth, and sixth placed teams are placed in Room #2, etc.
After the written round there are four oral rounds. Each oral round consists of 45 questions, broken into three sections of 15 questions. Asked similarly to the television game show Split Second!, teams can buzz in at any time while the question is read. They will then have 15 seconds to answer the question. Only four people from each team can compete in the oral rounds. One person is designated spokesperson – they give the reader the team’s answer. After each oral round, teams are ranked based on their score.
The top ten teams competing then will be announced at the end of the meet. The top five will receive personal medals and the top three will bring trophies back to their school. In one meet, the top teams did not receive trophies but instead bowls filled with candy!

How exactly does New Ulm Purple and White get ready to take those top places at meets? While most would assume it is all about the raw knowledge that wins meets, Jacob Hanson from Purple says, “Having the knowledge is important, but the most important thing is being able to communicate well and bounce ideas off each other consistently”.
Between rounds of a meet, knowledge bowlers have time to sit back and play some cards while the scores are being tallied up. Before the meets, donuts are served and the bowlers have time to go over their master strategy. After a long day of competition, if lucky, Eagle bowlers are treated with a trip to Culvers restaurant for some sweet ice cream. After all, they do deserve it after taking home the gold!